Communication Skills

At Cheam High School, we are committed to ensuring that our students have the vital communication skills that are needed to be successful in life.  Communication skills are defined as writing, reading, vocabulary and oracy.  This is achieved through our curriculum and in tutor time sessions.


At Cheam High School, we know that good written communication is vital for our students to be successful not just in examinations but in life beyond school.  This includes content and the quality of written expression: Spelling, Punctuation and Grammar (SPaG).

All subjects have identified the key writing skills for their subject  - e.g. evaluation, analysis, explanation - and the teaching of these skills is mapped out in the curriculum to ensure that students are prepared at GCSE and A-Level to write in the appropriate style for the subject.

The English department also focus on writing as a life skill to demonstrate where the command of the written word is needed beyond the classroom.



Cheam High School proudly celebrates reading and we aim to expose our students to a wide range of reading materials to help with academic success and to broaden our students’ cultural capital.

On a rotation, 25 hours across the school year are dedicated to reading through our Big Read initiative in years 7 – 10.  With the exception of Games lessons, when a Big Read lesson falls, all classes will focus on reading for that lesson.  Texts are chosen by departments to either complement the curriculum or to enhance cultural capital.

The English department also dedicate time each week to reading a more challenging text alongside their curriculum.  Texts include: “Boys Don't Cry”, “October October” and “Rebecca”.

In tutor time, In Year 7 and 8, students read the Growth Mindset texts: “Dare to be You” and “Positively Teenager.”

Texts are read aloud by the teacher. We know that reading aloud a more challenging text by an expert reader has advantages for all students.

In Year 7 and 8, all students have a fortnightly library lesson dedicated to reading including developing reading fluency, and for Year 9, this is twice a half term.

The school use a reading programme called Reader Plus with all students from Years 7 – 11.  Students complete reading and vocabulary lessons and these form part of their homework.

Our library manager hosts events and competitions throughout the year to continue to raise engagement in reading.



At Cheam High School, we want our students to build a strong vocabulary bank.

What follows is simulation data that someone left in the piece.
**Calculated electron affinities of radicals (gas phase, 298.15 K, from a machine-learned potential, ±0.5 kcal/mol)**

radical: anion; electron affinity (kcal/mol)
- [C]#CCC(O)CCC: [C-]#CCC(O)CCC; 74.4
- C#CCC([O])CCC: C#CCC([O-])CCC; 52.7


**Calculated enthalpies of isomers of C11H12N2O4 (isolated molecules, 298.15 K, ±1.1 kJ/mol)**

{"isomer": "CC(=O)CC/C(=N\\O)c1ccc([N+](=O)[O-])cc1", "relative_enthalpy_kj_per_mol": 0}
{"isomer": "CC(=O)CC/C(=N/O)c1ccc([N+](=O)[O-])cc1", "relative_enthalpy_kj_per_mol": 4}

The Word of the Week is explored in tutor time where students look at word class, etymology, word roots and definitions.

All subjects have identified the key vocabulary that they need students to understand in their subject and explicitly teach these words. 

We aim to give our students the skills to be able to work out the meaning of new words that they come across in the materials that they read.



At Cheam High School, we recognise the importance of having strong oracy skills.

Whilst discussion and debate are at the heart of our curriculum across the subject areas and year groups, these skills are formalised at key points within our curriculum in Years 7 and 8 across English, Geography and History.  We also have an explicit oracy task each week as part of our tutor programme.



Using both formal and teacher assessment, students who need additional support with their communication skills will be given this opportunity throughout their time at Cheam High School. Examples of the support offered, although not an exhaustive list, include:

  • Additional small group or one-to-one support with reading fluency during reading lessons
  • Tutor time / after school reading sessions
  • Handwriting workshops
  • Oracy intervention sessions
  • Tutor time workshops to help with punctuation and grammar

All interventions are bespoke to the needs of the student, and parents / carers will be informed of programmes that a student is invited to.